[Material]
____________
**Conformers, calculated (gas phase, atoms numbered as in the SMILES, hydrogens last, ±0.1 kcal/mol)**

**O=C(O)c1cocc1Cc1ccccc1**

conformer: shape | ΔE (kcal/mol)
1: O1-C2-O3-H16 0°; O1-C2-C4-C5 -180°; C7-C8-C9-C10 0°; C8-C9-C10-C11 90° | 0.00
2: O1-C2-O3-H16 -1°; O1-C2-C4-C5 171°; C7-C8-C9-C10 102°; C8-C9-C10-C11 116° | 0.42
3: O1-C2-O3-H16 0°; O1-C2-C4-C5 0°; C7-C8-C9-C10 0°; C8-C9-C10-C11 89° | 0.88

**O=C(O)c1cocc1Cl**

1: O1-C2-O3-H10 0°; O1-C2-C4-C5 179° | 0.00
2: O1-C2-O3-H10 -180°; O1-C2-C4-C5 0° | 2.62
3: O1-C2-O3-H10 170°; O1-C2-C4-C5 151° | 6.62

**O=C(O)c1cocc1S**

1: O1-C2-O3-H10 0°; O1-C2-C4-C5 179°; C7-C8-S9-H13 -180° | 0.00
2: O1-C2-O3-H10 0°; O1-C2-C4-C5 -180°; C7-C8-S9-H13 0° | 1.68
3: O1-C2-O3-H10 0°; O1-C2-C4-C5 0°; C7-C8-S9-H13 179° | 2.25
4: O1-C2-O3-H10 0°; O1-C2-C4-C5 0°; C7-C8-S9-H13 0° | 2.47
5: O1-C2-O3-H10 -171°; O1-C2-C4-C5 -156°; C7-C8-S9-H13 161° | 6.18

**O=C(O)c1cocc1[N+](=O)[O-]**

1: O1-C2-O3-H12 -180°; O1-C2-C4-C5 0°; C7-C8-N9-O10 0°; hydrogen bond O3-H···O11 1.73 Å | 0.00
2: O1-C2-O3-H12 3°; O1-C2-C4-C5 28°; C7-C8-N9-O10 27° | 2.29
3: O1-C2-O3-H12 1°; O1-C2-C4-C5 -151°; C7-C8-N9-O10 -150° | 2.43

**O=Cc1cocc1C(=O)O**

1: O1-C2-C3-C4 -180°; C6-C7-C8-O9 0°; C7-C8-O10-H14 0°; hydrogen bond O10-H···O1 1.72 Å | 0.00
2: O1-C2-C3-C4 0°; C6-C7-C8-O9 180°; C7-C8-O10-H14 180° | 1.44
3: O1-C2-C3-C4 1°; C6-C7-C8-O9 0°; C7-C8-O10-H14 -180° | 2.34
4: O1-C2-C3-C4 -162°; C6-C7-C8-O9 25°; C7-C8-O10-H14 -180° | 5.19
5: O1-C2-C3-C4 161°; C6-C7-C8-O9 154°; C7-C8-O10-H14 177° | 5.59

**O=Cc1cocc1CO**

1: O1-C2-C3-C4 -175°; C6-C7-C8-O9 123°; C7-C8-O9-H15 67°; hydrogen bond O9-H···O1 1.99 Å | 0.00
2: O1-C2-C3-C4 180°; C6-C7-C8-O9 0°; C7-C8-O9-H15 179° | 2.51
3: O1-C2-C3-C4 -178°; C6-C7-C8-O9 -7°; C7-C8-O9-H15 -75° | 2.88
4: O1-C2-C3-C4 0°; C6-C7-C8-O9 -122°; C7-C8-O9-H15 56° | 4.23
5: O1-C2-C3-C4 0°; C6-C7-C8-O9 1°; C7-C8-O9-H15 -179° | 5.55


Conformers of C=C/C=C/C=C\[C@@H]1CO1, calculated (gas phase, atoms numbered as in the SMILES, hydrogens last, ±0.4 kJ/mol)

{"conformer": "1", "shape": "C1-C2-C3-C4 -180°; C3-C4-C5-C6 179°; C5-C6-C7-C8 -150°", "energy_above_the_lowest_kj_per_mol": 0.0}
{"conformer": "2", "shape": "C1-C2-C3-C4 -179°; C3-C4-C5-C6 -179°; C5-C6-C7-C8 75°", "energy_above_the_lowest_kj_per_mol": 4.6}
{"conformer": "3", "shape": "C1-C2-C3-C4 -30°; C3-C4-C5-C6 179°; C5-C6-C7-C8 -150°", "energy_above_the_lowest_kj_per_mol": 12.8}
{"conformer": "4", "shape": "C1-C2-C3-C4 -179°; C3-C4-C5-C6 -38°; C5-C6-C7-C8 180°", "energy_above_the_lowest_kj_per_mol": 13.3}
____________

[Request]
Count the lines above that hold "kcal"?

[Reply]
2

Triangle Neighbors Meeting
Wednesday, June 14, 2006
LVCC Offices – 867 W Buckingham, Lower Level
Attendees: Jim Ludwig, Carol Douglas, Sharon Lynch, Terie Kata, Brenda Vergara, Erik Rasmussen, John Becvar, Mary Head, Shane Landler, Matt Landler, Stuart Goodman, Bennett Lawson, Jennifer Dedes
7PM – Meeting called to order by President, Jim Ludwig
#1) SpacePark (815-817 W Roscoe Street), Jim Ludwig
- Fundraising efforts. The May “GimmeSpace” Golf Outing was a huge success. We raised, net of costs, $6000 which will be donated to our efforts for the Park. We are even discussing a future golf outing in August and will try to negotiate a better rate with the Chicago Park District. Special thanks goes to Sandra Klein who championed the event, organizing all of our efforts. Also, thanks goes to Joe Carlucci and “Take Five” for their sponsorship of the food/drink.
- We recently received a $50,000 donation from a patron who won the lottery. He has indicated an additional donation might be possible before the year’s end.
- We are actively working on a potential gift of another $50,000 from a Business Association. We are still working through if our Park falls within their boundaries.
- We are planning a Fundraiser to be held on July 13, 2006 for neighborhood Developers/Contractors/Real Estate Agents to be held at Johnny O'Hagans (cohosted by Irish Oak).
- We have been given two possible dates for a Cubs Roof-top fundraiser. After some discussion at the meeting, we voted to ask to hold the fundraiser on Saturday, Sept. 2, 2006. We will prepare announcements to residents about the opportunity to see the Cubs play a 1:20PM game against San Francisco at the Rooftop located at 1048 Waveland. One hundred tickets will be made available at $125 (which include unlimited food and drink).
- Another fundraising opportunity is to hold an event following the closing ceremony of the Gay Games. The ceremony itself is at Wrigley Field on Saturday, July 22, 2006 from 1-5PM. Estimates suggest as many as 30,000-40,000 people will attend with a good percentage likely to head to our neighborhood on foot following the ceremony. We revisited the conversation at our last meeting and voted to support efforts to hold a formal event (subject to obtaining the necessary permits) centered around Roscoe Street – the site of the Park. We will likely charge a fee for admittance.
- As a reminder, there is still room on our Brick Fence to purchase an engraved brick. The fence, approximately 5ft. tall, will run on the east side of the Park along the alley. Donations for bricks are $500 apiece and include up to 6 lines of text (50 characters per line).
#2) 44th Ward Alderman Office Updates, Bennett Lawson
- We distributed a listing from the Alderman’s office of 44th Ward Summer Events for 2006. As a reminder, Alderman's Tunney's Bike Parade will be held at BlaineSchool onSouthport on July 23, 2006.
- City of Chicago Vehicle Sticker and Residential Parking Permits being sold at Alderman’s office on Tues. June 20th and again on Wed. July 5 from 9 to 5. Bring the notice you received in the mail and/or proof of residency. You can also obtain 383 passes and LV2 stickers these days.
- Summer calls to mind porch safety. We distributed a brochure from the Chicago Department of Permits and reminded residents to call ‘311’ if you suspect a neighbor’s porch may need inspecting. We distributed a handout concerning when a permit is needed for work you may be doing around your house.
- 800W – 900 W Roscoe Street repaving work continues. The Alderman’s office is still looking into the proper sewer and drainage solution. In the meantime, Roscoe Street will be paved June 21-23 in times for the Gay Pride Parade. The two speedbumps on Roscoe Street will be installed by end of summer.
- We reviewed the impact of the Gay Games on the neighborhood. Few sporting events will take place in LakeView. The exception is the Triathlonthat will likely close Lake Shore Drive. As details are known,we’ll get an update.
- Real Estate Property Tax increase- There will be a meeting at IllinoisMasonicHospital’s Olson Auditorium on Tuesday, June 20, 2006 at 7PM. All are invited to attend to learn how to file an appeal to your property tax. A question was raised regarding what special provisions for Landmark Status there are in relation to tax increases. Bennett will follow-up for us.
- We discussed on Mayor Daley’s Landscaping program.
- Compliment of 23rdPolice District and LVCCNeighborhood Protection Committee, we gave away door locks and window alarms. Additional locks and alarms are available in the LVCC office – free of charge, compliments of CAPS.
- Finally, we reviewed the work the 44th Ward Community Development Directed Council (CDDC) has been doing in drafting a Master Plan.
#3) Elections, Jim Ludwig presiding.
- We reviewed the names that were submitted and approved at the last Triangle Neighbors meeting. We asked if there were any “write-in” nominations from the floor. No additional nominations were presented. A vote was called and the nominations were unanimously approved as submitted.
- Mary Head- Treasurer and Alternate Representative to 44th Ward CDDC
- Sharon Lynch -Secretary
- John Becvar, Vice President Representative to 44th Ward CDDC and LVCC
- Jim Ludwig, President and Representative to LVCC
#4) New Business – None
#5) Next meeting is Wednesday, August 9, 2006 at 7PM at the LVCC Office.
8PM – Meeting adjourned